Lifeline - 8

"Good," Ginny replied, snuggling back beneath her covers. "What's happening back in Gryffindor Tower?"

"Not much. The strangest thing is that Draco and Dudley appear to have become mates. It's weird," Harry said, scratching his head. "Who would've ever thought Malfoy would befriend one of the most Muggle-borns of all Muggle-borns?"

Ginny rolled her eyes. "Well, both of them are used to having a pack, right? Didn't you say that Dudley also had a little gang of followers?" she asked. "They're both just looking to make a connection. Plus, they both hate you."

Harry snorted. "Yeah, there is that. You know, there were times before Pansy arrived that Draco had been almost…bearable. He wasn't even as nasty about the things he learned during Occlumency as he could have been. Now, with Pansy and Dudley – he's got his fan club back and has returned to gitdom."

"He never left gitdom, Harry," Ginny said, refusing to give an inch.

Harry covered a smile and changed the subject. "You know who seems to be getting along surprisingly well is Fred and Iris."

"Yeah, well…who didn't see that coming?" Ginny asked, unimpressed.

(numbers from a calculation from elsewhere)
/*
Distorted molecules: calculated positions (Å) and forces (eV/Å, ±0.009); atoms in the order of the SMILES, hydrogens last

C#CCCOC(=O)/C=C/SC

Energy above the relaxed shape: 7.67 eV

Positions:
C1 -2.47 -3.16 -3.63
C2 -2.11 -2.32 -2.37
C3 -1.86 -1.67 -1.51
C4 -1.40 -0.30 -1.96
O5 -1.19 0.56 -0.84
C6 -0.01 0.40 -0.20
O7 0.83 -0.40 -0.53
C8 0.10 1.34 0.93
C9 1.20 1.33 1.69
S10 1.47 2.37 3.04
C11 3.11 1.83 3.54
H12 -2.71 -3.76 -4.48
H13 -2.74 -1.56 -0.87
H14 -1.08 -2.15 -0.93
H15 -0.48 -0.38 -2.54
H16 -2.16 0.19 -2.56
H17 -0.73 2.01 1.11
H18 1.99 0.62 1.44
H19 3.10 0.78 3.82
H20 3.83 2.00 2.74
H21 3.39 2.43 4.40

Forces:
C1 3.01 7.29 10.58
C2 -10.41 -26.47 -35.95
C3 6.65 17.41 23.26
C4 0.50 1.29 0.52
O5 0.01 0.15 -0.08
C6 0.07 0.03 0.07
O7 -0.05 -0.01 -0.02
C8 -0.01 -0.01 -0.01
C9 0.00 -0.01 -0.01
S10 0.00 -0.01 0.00
C11 0.00 0.00 0.03
H12 -0.02 -0.19 -0.14
H13 -0.13 0.49 0.87
H14 0.51 0.31 0.90
H15 -0.03 -0.16 0.02
H16 -0.09 -0.14 0.01
H17 0.00 0.00 0.00
H18 0.00 0.01 0.00
H19 0.00 0.00 0.00
H20 0.01 0.00 -0.01
H21 -0.01 -0.01 -0.01

COc1ccc(/N=C/C=C/OC(C)=O)cc1

Energy above the relaxed shape: 0.52 eV

Positions:
C1 -0.30 -5.34 -2.70
O2 -0.30 -5.24 -1.33
C3 -0.40 -3.95 -0.79
C4 -0.49 -2.82 -1.59
C5 -0.61 -1.56 -0.89
C6 -0.60 -1.49 0.46
N7 -0.68 -0.25 1.18
C8 -0.08 0.75 0.63
C9 -0.15 2.06 1.31
C10 0.47 3.08 0.83
O11 0.40 4.31 1.38
C12 1.03 5.37 0.79
C13 0.83 6.63 1.62
O14 1.68 5.25 -0.18
C15 -0.52 -2.66 1.21
C16 -0.40 -3.88 0.58
H17 -1.24 -4.95 -3.16
H18 0.54 -4.81 -3.15
H19 -0.19 -6.38 -2.94
H20 -0.54 -2.90 -2.65
H21 -0.74 -0.71 -1.52
H22 0.55 0.68 -0.18
H23 -0.75 2.16 2.19
H24 1.07 3.07 -0.06
H25 -0.24 6.87 1.65
H26 1.37 7.47 1.11
H27 1.21 6.47 2.62
H28 -0.53 -2.56 2.26
H29 -0.30 -4.81 1.16

Forces:
C1 -0.54 0.15 -1.30
O2 -0.10 1.21 1.65
C3 0.30 -1.67 -1.84
C4 -0.40 1.29 1.80
C5 0.21 -1.93 -2.43
C6 0.00 0.92 1.03
N7 0.25 0.05 -0.95
C8 -1.60 0.50 3.39
C9 -1.13 -2.76 0.33
C10 1.83 2.18 -2.22
O11 -0.72 0.74 1.33
C12 -0.66 0.35 1.83
C13 0.24 0.24 -1.00
O14 1.13 0.01 -1.89
C15 0.14 -0.41 -0.44
C16 -0.01 -0.37 1.23
H17 0.53 -0.28 0.29
H18 0.15 0.20 -0.03
H19 -0.12 -0.21 -0.01
H20 0.04 0.20 -0.28
H21 -0.06 0.78 -0.18
H22 1.25 -0.28 -2.05
H23 -0.39 -0.15 0.48
H24 0.08 -0.28 -0.10
H25 0.23 -0.08 0.17
H26 -0.44 -0.85 0.54
H27 -0.11 0.08 -0.07
H28 0.00 -0.08 1.00
H29 -0.10 0.46 -0.28

O=C(O)Cc1cccc(CCCO)c1

Energy above the relaxed shape: 3.86 eV

Positions:
O1 0.32 -2.25 1.36
C2 -0.83 -2.32 1.73
O3 -1.31 -3.41 2.36
C4 -1.89 -1.25 1.60
C5 -1.35 -0.28 0.87
C6 -2.41 -0.13 -0.58
C7 -2.09 0.78 -1.59
C8 -0.93 1.53 -1.51
C9 -0.09 1.42 -0.40
C10 1.25 2.10 -0.34
C11 2.30 1.33 -1.15
C12 2.35 -0.16 -0.83
O13 2.58 -0.35 0.55
C14 -0.46 0.55 0.63
H15 -0.57 -4.03 2.45
H16 -2.85 -1.75 1.44
H17 -1.95 -0.78 2.59
H18 -3.30 -0.74 -0.67
H19 -2.73 0.88 -2.45
H20 -0.66 2.21 -2.31
H21 1.58 2.16 0.69
H22 1.18 3.12 -0.73
H23 3.29 1.76 -0.96
H24 2.10 1.43 -2.22
H25 3.14 -0.63 -1.41
H26 1.40 -0.62 -1.12
H27 1.99 -1.05 0.86
H28 0.20 0.46 1.49

Forces:
O1 -0.19 0.02 0.02
C2 0.08 -0.89 0.75
O3 0.04 -0.11 -0.03
C4 0.28 -3.67 5.21
C5 -9.24 1.24 -11.35
C6 2.13 0.51 1.50
C7 -1.07 -1.64 1.38
C8 1.64 0.57 0.96
C9 -0.83 0.83 -2.12
C10 0.00 -0.06 0.07
C11 0.04 0.00 0.03
C12 -0.02 -0.01 0.00
O13 0.03 -0.02 0.00
C14 6.13 2.65 3.07
H15 -0.04 -0.02 -0.02
H16 0.04 0.55 -0.63
H17 -0.29 -0.74 0.83
H18 -0.04 -0.11 0.21
H19 -0.09 -0.02 -0.05
H20 0.04 -0.01 0.03
H21 0.00 0.00 0.00
H22 -0.03 -0.06 0.00
H23 0.02 0.00 0.00
H24 -0.02 0.00 0.00
H25 -0.01 0.01 0.00
H26 0.00 0.00 -0.01
*/
(end of the data)

Harry's jaw fell open.

Ginny giggled and patted his hand. "Silly boy. Fred and Iris were both left out after Shannon joined us here. Besides, Fred always likes a challenge. Do you know that Mum is worried about how close George and Shannon have become? She doesn't want them to get up to anything improper."

Pasted in at this point: a data listing
'''
**Computed conformers (isolated molecules, atoms numbered as in the SMILES, hydrogens last, from a machine-learned potential, ±0.1 kcal/mol)**

**CC[C@H]1C[C@@H](N)CS1**

{"conformer": "1", "shape": "C1-C2-C3-C4 179°; C4-C5-N6-H18 -179°", "energy_above_the_lowest_kcal_per_mol": 0.00}
{"conformer": "2", "shape": "C1-C2-C3-C4 179°; C4-C5-N6-H18 54°", "energy_above_the_lowest_kcal_per_mol": 0.32}
{"conformer": "3", "shape": "C1-C2-C3-C4 65°; C4-C5-N6-H18 -178°", "energy_above_the_lowest_kcal_per_mol": 0.34}
{"conformer": "4", "shape": "C1-C2-C3-C4 65°; C4-C5-N6-H18 54°", "energy_above_the_lowest_kcal_per_mol": 0.68}
{"conformer": "5", "shape": "C1-C2-C3-C4 73°; C4-C5-N6-H18 73°", "energy_above_the_lowest_kcal_per_mol": 0.99}

**CC[C@H]1C[C@H](/N=N/c2cn[nH]c2)CC[C@@]1(C)B(O)O**

{"conformer": "1", "shape": "C1-C2-C3-C4 55°; C4-C5-N6-N7 113°; N6-N7-C8-C9 -180°; C14-C15-B17-O18 -180°; C15-B17-O18-H39 179°; C2 on C3 axial; N6 on C5 equatorial; C16 on C15 axial; B17 on C15 equatorial", "energy_above_the_lowest_kcal_per_mol": 0.00}
{"conformer": "2", "shape": "C1-C2-C3-C4 56°; C4-C5-N6-N7 117°; N6-N7-C8-C9 0°; C14-C15-B17-O18 179°; C15-B17-O18-H39 179°; C2 on C3 axial; N6 on C5 equatorial; C16 on C15 axial; B17 on C15 equatorial", "energy_above_the_lowest_kcal_per_mol": 2.68}
{"conformer": "3", "shape": "C1-C2-C3-C4 140°; C4-C5-N6-N7 119°; N6-N7-C8-C9 1°; C14-C15-B17-O18 21°; C15-B17-O18-H39 180°; C2 on C3 axial; N6 on C5 equatorial; C16 on C15 axial; B17 on C15 equatorial", "energy_above_the_lowest_kcal_per_mol": 4.41}

**CC[C@H]1C[C@H](NC(=O)[C@H]2CCCCCO2)C[C@H]1C(=O)O**

{"conformer": "1", "shape": "C1-C2-C3-C4 175°; C4-C5-N6-C7 74°; C5-N6-C7-O8 0°; N6-C7-C9-C10 -121°; C16-C17-C18-O19 28°", "energy_above_the_lowest_kcal_per_mol": 0.00}
{"conformer": "2", "shape": "C1-C2-C3-C4 176°; C4-C5-N6-C7 -56°; C5-N6-C7-O8 -1°; N6-C7-C9-C10 -121°; C16-C17-C18-O19 -140°", "energy_above_the_lowest_kcal_per_mol": 0.28}
{"conformer": "3", "shape": "C1-C2-C3-C4 65°; C4-C5-N6-C7 176°; C5-N6-C7-O8 2°; N6-C7-C9-C10 -122°; C16-C17-C18-O19 35°", "energy_above_the_lowest_kcal_per_mol": 0.34}
{"conformer": "4", "shape": "C1-C2-C3-C4 66°; C4-C5-N6-C7 121°; C5-N6-C7-O8 2°; N6-C7-C9-C10 -141°; C16-C17-C18-O19 11°", "energy_above_the_lowest_kcal_per_mol": 1.30}
{"conformer": "5", "shape": "C1-C2-C3-C4 -56°; C4-C5-N6-C7 -65°; C5-N6-C7-O8 0°; N6-C7-C9-C10 -143°; C16-C17-C18-O19 13°", "energy_above_the_lowest_kcal_per_mol": 1.76}

-----

# Conformers (computed, gas phase, atoms numbered as in the SMILES, hydrogens last, ±0.4 kJ/mol)

## O=CC[P@H]c1ccco1

conformer	shape	energy above the lowest (kJ/mol)
1	O1-C2-C3-P4 -118°; C2-C3-P4-C5 48°; C3-P4-C5-C6 116°	0.00
2	O1-C2-C3-P4 110°; C2-C3-P4-C5 -78°; C3-P4-C5-C6 124°	3.95
3	O1-C2-C3-P4 -105°; C2-C3-P4-C5 174°; C3-P4-C5-C6 129°	4.87
4	O1-C2-C3-P4 103°; C2-C3-P4-C5 154°; C3-P4-C5-C6 131°	6.20
5	O1-C2-C3-P4 3°; C2-C3-P4-C5 -78°; C3-P4-C5-C6 132°	6.52

## O=C[P@H]CS

conformer	shape	energy above the lowest (kJ/mol)
1	O1-C2-P3-C4 -27°; C2-P3-C4-S5 -59°; P3-C4-S5-H10 67°	0.00
2	O1-C2-P3-C4 -22°; C2-P3-C4-S5 82°; P3-C4-S5-H10 -69°	0.72
3	O1-C2-P3-C4 -26°; C2-P3-C4-S5 -165°; P3-C4-S5-H10 -59°	4.67
4	O1-C2-P3-C4 147°; C2-P3-C4-S5 -58°; P3-C4-S5-H10 176°	8.42
5	O1-C2-P3-C4 -26°; C2-P3-C4-S5 -165°; P3-C4-S5-H10 -177°	9.49
'''
Back to the piece.

Harry laughed, remembering seeing the pair sneak out of more than their fair share of broom cupboards.

"Yeah. She's obviously missed the fact that they've made it a mission to shag in every room of this castle," Ginny said.


"What? You'd be amazed how much people talk when they think you're incapable of hearing them," she said primly.

Harry laughed nervously, wondering how much he'd let slip when he thought Ginny was sleeping.

"Don't worry, Harry. I'll always keep all your secrets," Ginny said.

"I really need to get back to the dormitory before I get caught here," Harry said reluctantly.

"Just stay a bit more and talk to me while I fall asleep," she whispered, as if knowing he could never refuse her.

"What would you like me to talk about?" he asked.

"Tell me that dream again…the one on the beach," Ginny sighed contentedly.

Harry smiled as he once again began relaying the story of the two of them walking hand in hand along the surf without a care in the world.

It was a nice dream for someday.


As winter slowly released its icy grip from the Scottish soil, signs of new life appeared throughout the forest and across the Hogwarts grounds. Small green buds began to pop out on previously barren trees, and the first hearty flowers poked their heads from the earth.

Ginny's recovery was moving along, albeit slowly. She still struggled for breath whenever she overexerted herself, and her leg had proven more stubborn to heal than had been expected. She walked with a definite limp. Madam Pomfrey had said something about a pinched spinal nerve, but as yet, she hadn't found the correct solution.

Pasted in at this point: numbers from a calculation
/*
**Computed reaction enthalpies from bond strengths (isolated molecules, 298.15 K, bond dissociation enthalpies in kcal/mol, machine-learned potential, ±0.5 kcal/mol)**

COC=CCCN + O (water) → NCO + CC=COC: ΔH 7.5 kcal/mol
  broken: C-C in COC=CCCN 67.7, O-H in O (water) 118.6
  formed: C-O in NCO 92.4, C-H in CC=COC 86.4

-----

## Calculated bonds broken and formed (isolated molecules, 298.15 K, bond dissociation enthalpies in kcal/mol, from a machine-learned potential, ±0.5 kcal/mol)

CCCOC(=O)C(N)C(N)=O + S → NC(=O)C(N)S + CCCOC=O: ΔH 9.2 kcal/mol
  broken: C-C in CCCOC(=O)C(N)C(N)=O 75.2, S-H in S 90.9
  formed: C-S in NC(=O)C(N)S 58.1, C-H in CCCOC=O 98.8

COC(=O)CC(O)CC(C)=O + BrBr → Br + COC(=O)CC(O)CC(=O)CBr: ΔH -7.8 kcal/mol
  broken: H-C in COC(=O)CC(O)CC(C)=O 96.5, Br-Br in BrBr 46.0
  formed: H-Br in Br 87.2, C-Br in COC(=O)CC(O)CC(=O)CBr 63.1

CC(=O)CC(O)C#N + Cl → CC(=O)Cl + CC(O)C#N: ΔH 1.8 kcal/mol
  broken: C-C in CC(=O)CC(O)C#N 86.7, Cl-H in Cl 103.0
  formed: C-Cl in CC(=O)Cl 84.2, C-H in CC(O)C#N 103.7
*/

Ginny had adapted to the uncertainty about her leg well – better than anyone would have expected. But she chafed under her forced confinement in the hospital wing. Feeling frustrated and impatient to leave, she was prone to snap and even throw various objects at anyone within reach whenever she was denied her request to return to Gryffindor Tower.

Madam Pomfrey had been reluctant to release her before she was certain that Ginny's breathing difficulties could be managed. Mrs. Weasley followed Madam Pomfrey's instructions to the letter, further testing Ginny's already-strained patience.